Snort S5 Session Exceeded
I recently, about a month ago(?) started receiving S5 session exceeded notifications.
"S5: Session exceeded configured max bytes to queue 1048576 using 1049648 bytes"
I've increased the max sessions to the stated max in the gui and this alert seems to suggest that it has increased the maximum possible TCP sessions to a value that exceeds the maximum possible TCP sessions.
From the GUI for the Max TCP sessions field:
Configured Maximum TCP Sessions: 1048576
"Maximum number of concurrent TCP sessions that will be tracked. Min is 1 and max is 1048576. Default is 262144."
Does this alert mean that the maximum TCP sessions is actually higher than the value stated in the GUI?
-- simulation data --
## Crystal structures (calculated, ±5 kJ/mol per atom)

### MgZn
Space group P-3m1 (No. 164), 4 atoms in the conventional cell
Cell: a = 3.073 Å, c = 9.109 Å
Mg ×2 at 0.3333 0.6667 0.1449
Zn ×2 at 0.6667 0.3333 0.3898
Volume 37.2 Å³ per formula unit, formation energy 6 kJ/mol

### Li7Mn4P9O32
Space group Cc (No. 9), 208 atoms in the conventional cell
Cell: a = 19.393 Å, b = 19.397 Å, c = 6.122 Å, β = 90.01 °
Li ×4 at 0.2497 0.7518 0.0641
Li ×4 at 0.4999 0.5000 0.1402
Li ×4 at 0.9295 0.1771 0.8235
Li ×4 at 0.0703 0.1772 0.3233
Li ×4 at 0.3229 0.9299 0.1735
Li ×4 at 0.0000 0.4999 0.3564
Li ×4 at 0.1773 0.4298 0.6730
Mn ×4 at 0.2134 0.9077 0.6347
Mn ×4 at 0.9081 0.2866 0.3642
Mn ×4 at 0.0919 0.2865 0.8640
Mn ×4 at 0.2866 0.4078 0.1333
P ×4 at 0.7499 0.2500 0.5037
P ×4 at 0.9368 0.1252 0.3855
P ×4 at 0.1797 0.9298 0.1435
P ×4 at 0.0632 0.1250 0.8861
P ×4 at 0.9293 0.3204 0.8553
P ×4 at 0.3749 0.9367 0.6109
P ×4 at 0.0708 0.3204 0.3552
P ×4 at 0.1251 0.4366 0.1104
P ×4 at 0.3204 0.4298 0.6421
O ×4 at 0.8886 0.1140 0.1674
O ×4 at 0.8887 0.1308 0.5797
O ×4 at 0.2473 0.8129 0.6555
O ×4 at 0.8117 0.2532 0.3431
O ×4 at 0.9863 0.0665 0.3914
O ×4 at 0.0136 0.0664 0.8917
O ×4 at 0.2148 0.9007 0.9424
O ×4 at 0.2283 0.9101 0.3296
O ×4 at 0.9711 0.1938 0.3365
O ×4 at 0.1617 0.0049 0.1355
O ×4 at 0.9100 0.2717 0.6689
O ×4 at 0.9001 0.2857 0.0572
O ×4 at 0.1114 0.1138 0.6682
O ×4 at 0.0288 0.1936 0.8367
O ×4 at 0.1112 0.1306 0.0804
O ×4 at 0.3694 0.8885 0.4168
O ×4 at 0.3064 0.9713 0.6595
O ×4 at 0.3858 0.8886 0.8294
O ×4 at 0.0044 0.3383 0.8641
O ×4 at 0.9956 0.3384 0.3641
O ×4 at 0.0899 0.2717 0.1688
O ×4 at 0.0999 0.2856 0.5570
O ×4 at 0.4338 0.9860 0.6052
O ×4 at 0.1881 0.2524 0.8432
O ×4 at 0.1144 0.3885 0.3290
O ×4 at 0.1306 0.3884 0.9163
O ×4 at 0.2525 0.3132 0.1535
O ×4 at 0.0662 0.4858 0.1048
O ×4 at 0.1935 0.4713 0.1585
O ×4 at 0.2718 0.4103 0.8281
O ×4 at 0.2854 0.4009 0.4408
O ×4 at 0.3387 0.5049 0.6343
Volume 575.7 Å³ per formula unit, formation energy -12395 kJ/mol
Back to the text.
I also have an arpwatch post here:
and wonder if they are related?
Is there a way to stop this or find out wahts causing it.
Check out this answer to a similar problem from a user on the Snort Mailing List. The post is old (2012), but sounds relevant to your problem. My guess is asymmetric traffic as postulated in this post:
The defaults for the Stream5 processor in the Snort are usually more than sufficient for any situation. You have some kind of abnormal thing going on if you are exhausting the Stream5 tracked sessions count. For some mysterious reason, it looks like TCP sessions on your firewall are not getting closed (or at least Snort is not seeing them get closed) while new ones are still being created. Under that scenario, you will at some point run out of Stream5 memory. But that scenario is not normal, so I would start checking to see if you have asymmetric traffic or something. Packet captures would be the place to start.
The page is interrupted here by calculated results:
____________
Relaxed crystal structures (computed, machine-learned potential, ±6 kJ/mol per atom)

NpAl2
Space group Fd-3m (No. 227), 24 atoms in the conventional cell, origin choice 2
Cell: a = 7.758 Å
Np ×8 at 0.1250 0.6250 0.6250
Al ×16 at 0.2500 0.5000 0.2500
Volume 58.4 Å³ per formula unit, formation energy -106 kJ/mol
Same arrangement of atoms: HoAl2, NdIr2, CaIr2, ZrCr2

NpAl3
Space group Pm-3m (No. 221), 4 atoms in the conventional cell
Cell: a = 4.236 Å
Np ×1 at 0.5000 0.5000 0.5000
Al ×3 at 0.5000 0.0000 0.0000
Volume 76.0 Å³ per formula unit, formation energy -128 kJ/mol
Same arrangement of atoms: NaCu3, NpMn3, SmPd3, NaNi3

NpPd5Al2
Space group I4/mmm (No. 139), 16 atoms in the conventional cell
Cell: a = 4.148 Å, c = 14.618 Å
Np ×2 at 0.5000 0.5000 0.5000
Al ×4 at 0.5000 0.5000 0.2462
Pd ×8 at 0.5000 0.0000 0.3546
Pd ×2 at 0.0000 0.0000 0.5000
Volume 125.8 Å³ per formula unit, formation energy -647 kJ/mol
Same arrangement of atoms: YPd5Al2, PuPd5Al2, LuPd5Al2, UPd5Al2

Al2O3
Space group P1 (No. 1), 100 atoms in the conventional cell
Cell: a = 9.842 Å, b = 10.400 Å, c = 10.506 Å, α = 89.96 °, β = 82.71 °, γ = 89.97 °
Al: neighbours 4 to 6 O at 1.69–2.16 Å
O: neighbours 3 to 4 Al at 1.69–2.16 Å
Volume 53.3 Å³ per formula unit, formation energy -1558 kJ/mol

* * *

Relaxed crystal structures (±0.7 kcal/mol per atom)

Al2O3
Space group P1 (No. 1), 100 atoms in the conventional cell
Cell: a = 9.777 Å, b = 10.308 Å, c = 10.433 Å, α = 95.50 °, β = 91.33 °, γ = 93.69 °
Al: neighbours 4 to 6 O at 1.69–2.12 Å
O: neighbours 3 to 4 Al at 1.69–2.12 Å
Volume 52.2 Å³ per formula unit, formation energy −375 kcal/mol

Al2O3
Space group Cm (No. 8), 160 atoms in the conventional cell
Cell: a = 9.615 Å, b = 5.599 Å, c = 27.155 Å, β = 90.59 °
Al: neighbours 4 to 6 O at 1.72–2.04 Å
O: neighbours 3 to 4 Al at 1.72–2.04 Å
Volume 45.7 Å³ per formula unit, formation energy −394 kcal/mol

Al2O3
Space group P1 (No. 1), 100 atoms in the conventional cell
Cell: a = 10.191 Å, b = 10.203 Å, c = 10.423 Å, α = 95.69 °, β = 90.81 °, γ = 91.70 °
Al: neighbours 4 to 6 O at 1.65–2.19 Å
O: neighbours 2 to 4 Al at 1.65–2.19 Å
Volume 53.9 Å³ per formula unit, formation energy −376 kcal/mol

Al2O3
Space group P1 (No. 1), 100 atoms in the conventional cell
Cell: a = 9.691 Å, b = 10.032 Å, c = 11.094 Å, α = 91.17 °, β = 93.29 °, γ = 92.88 °
Al: neighbours 4 to 5 O at 1.66–2.27 Å
O: neighbours 2 to 4 Al at 1.66–2.27 Å
Volume 53.8 Å³ per formula unit, formation energy −369 kcal/mol

* * *

## Crystal structures (computed, machine-learned potential, ±0.7 kcal/mol per atom)

### FeMoClO4
Space group P4/nmm (No. 129), 14 atoms in the conventional cell, origin choice 2
Cell: a = 6.678 Å, c = 5.181 Å
Fe ×2 at 0.2500 0.2500 0.2731; neighbours 4 O at 1.95 Å, 2 Cl at 2.22–2.96 Å
Mo ×2 at 0.2500 0.7500 0.0000; neighbours 4 O at 1.76 Å
Cl ×2 at 0.2500 0.2500 0.7022; neighbours 2 Fe at 2.22–2.96 Å
O ×8 at 0.9632 0.2500 0.2000; neighbours 1 Mo at 1.76 Å, 1 Fe at 1.95 Å
Volume 115.5 Å³ per formula unit, formation energy -277 kcal/mol

---

### FeMoClO4
Space group P4/nmm (No. 129), 14 atoms in the conventional cell, origin choice 2
Cell: a = 6.671 Å, c = 5.208 Å
Fe ×2 at 0.2500 0.2500 0.7258; neighbours 4 O at 1.95 Å, 2 Cl at 2.22–2.99 Å
Mo ×2 at 0.7500 0.2500 0.0000; neighbours 4 O at 1.76 Å
Cl ×2 at 0.7500 0.7500 0.7007; neighbours 2 Fe at 2.22–2.99 Å
O ×8 at 0.4634 0.7500 0.1990; neighbours 1 Mo at 1.76 Å, 1 Fe at 1.95 Å
Volume 115.9 Å³ per formula unit, formation energy -277 kcal/mol
____________
(end of the data)
I don't think the bogons issue is related to the Stream5 problem. Plus I see that @johnpoz has already responded with a solution to the bogons problem in your other linked thread.
moocho thank you's Mr.Meeks. I will scan that thread today and read deeply tomorrow - today is family, turkey dinner and wine:-)
Enjoy Thanksgiving everyone who celebrates it!
Hi Again,
I noticed today that all the affect clients mentioned in the S5 alerts were WIFI clients.
Could this issue be related to my setup?
I have PFsense +Asus AC5300 (used for WIFI only) + 2x 8 port switch.
SO, my network setup
PFsense LAN1 -> switch#1 (all clients)
Asus WIfi LAN port -> switch#1
PFSense LAN2 -> switch#2 (media/file/web srv's)The Asus wifi router had all router functions disabled as far as I know. I could not disable the WAN port on the Asus so I configured it with 10.10.x.x range and left it alone (no RJ45 in WAN port so no connection from/to WAN port).
I configured the Asus LAN/Administration IP to a valid IP/subnet for my network. I can reach and login to the Asus webmin with no issues, all my wifi clients get pfsense delivered dhcp and have internet access. All clients have ad, dns, snort and firewall filtering via pfsense - I know at least snort and ad blocking are affecting the wifi clients in this configuration because I had to suppress some snort rules that were adversely affecting some wifi clients and the wifi clients cannot load googleads for example which are blocked by pfblockerng lists. Other than busybox complaining about not being able to contact an NTP server it has always worked fine.
I logged into the Asus router today to verify the settings and the firewall for the LAN had been turned on. I must have turned it on one night when I was playing around on the router and forgot to turn it off again. I disabled it again. I am hoping this will resolve the S5 alerts.
With this firewall active I imagine it would stop pfsense from "seeing" any traffic behind it?
Could that have caused the S5 error?
I mean, I only have one route to the internet and it is via the pfsense WAN connection. There IS no other route to take, but there IS another router (Asus WIFI) which, as far as I know is NOT being used as a router.
SO, if a packet goes out to the internet by the one route that allows it, it MUST come back in the same route because there is only one route.
Unrelated to the page above, numbers from a calculation:
____________
Relaxed crystal structures (calculated, ±5 kJ/mol per atom)

NaLiW4O12
Space group Amm2 (No. 38), 36 atoms in the conventional cell
Cell: a = 7.536 Å, b = 7.442 Å, c = 7.533 Å
Na ×2 at 0.0000 0.0000 0.9900; neighbours 10 O at 2.43–2.82 Å
Li ×2 at 0.5000 0.0000 0.5144; neighbours 4 O at 2.22–2.24 Å
W ×8 at 0.2507 0.2507 0.7489; neighbours 6 O at 1.91–1.93 Å
O ×8 at 0.2485 0.2925 0.4993; neighbours 2 W at 1.91 Å, 1 Na at 2.43 Å
O ×4 at 0.3004 0.0000 0.2972; neighbours 2 W at 1.93 Å, 1 Li at 2.22 Å
O ×4 at 0.2086 0.0000 0.7124; neighbours 2 W at 1.91 Å, 1 Na at 2.62 Å
O ×4 at 0.0000 0.7944 0.2539; neighbours 2 W at 1.92 Å, 2 Na at 2.51–2.82 Å
O ×4 at 0.5000 0.2027 0.7341; neighbours 2 W at 1.92 Å, 1 Li at 2.24 Å
Volume 211.2 Å³ per formula unit, formation energy -3876 kJ/mol

TbSnGe
Space group Cmcm (No. 63), 12 atoms in the conventional cell
Cell: a = 4.237 Å, b = 16.282 Å, c = 4.022 Å
Tb ×4 at 0.0000 0.0952 0.7500; neighbours 6 Ge at 3.00–3.20 Å, 4 Sn at 3.22–3.30 Å, 6 Tb at 3.69–4.24 Å
Sn ×4 at 0.5000 0.2443 0.7500; neighbours 4 Sn at 2.93 Å, 4 Tb at 3.22–3.30 Å
Ge ×4 at 0.0000 0.4479 0.7500; neighbours 2 Ge at 2.63 Å, 6 Tb at 3.00–3.20 Å
Volume 69.4 Å³ per formula unit, formation energy -213 kJ/mol

* * *

Crystal structure (computed, machine-learned potential, ±1.2 kcal/mol per atom)

VMnSb
Space group P6_3/mmc (No. 194), 6 atoms in the conventional cell
Cell: a = 4.508 Å, c = 5.454 Å
Mn ×2 at 0.6667 0.3333 0.7500
V ×2 at 0.0000 0.0000 0.5000
Sb ×2 at 0.6667 0.3333 0.2500
Volume 48.0 Å³ per formula unit, formation energy -1 kcal/mol
Same arrangement of atoms: NiCuIn, TiPdGa, FeNiSn, TiPtAl


Crystal structures (±0.05 eV/atom)

NaMgSnPS2O12
Space group Cc (No. 9), 216 atoms in the conventional cell
Cell: a = 14.872 Å, b = 8.558 Å, c = 21.969 Å, β = 90.14 °
Na ×4 at 0.9926 0.9817 0.4957; neighbours 6 O at 2.28–2.60 Å
Na ×4 at 0.6562 0.9995 0.1631; neighbours 6 O at 2.28–2.56 Å
Na ×4 at 0.8378 0.4821 0.8296; neighbours 6 O at 2.29–2.62 Å
Mg ×4 at 0.9964 0.9945 0.3552; neighbours 6 O at 1.91–2.10 Å
Mg ×4 at 0.6662 0.9994 0.0222; neighbours 6 O at 1.94–2.13 Å
Mg ×4 at 0.8396 0.4995 0.6887; neighbours 6 O at 1.92–2.15 Å
Sn ×4 at 0.5005 0.5042 0.6471; neighbours 6 O at 1.95–2.08 Å
Sn ×4 at 0.6661 0.0026 0.3142; neighbours 6 O at 1.94–2.08 Å
Sn ×4 at 0.8365 0.4854 0.9814; neighbours 6 O at 1.95–2.08 Å
P ×4 at 0.5014 0.7937 0.7520; neighbours 4 O at 1.48–1.57 Å
P ×4 at 0.8108 0.8568 0.4183; neighbours 4 O at 1.49–1.57 Å
P ×4 at 0.9821 0.3485 0.0851; neighbours 4 O at 1.48–1.57 Å
S ×4 at 0.8519 0.8542 0.7505; neighbours 4 O at 1.43–1.49 Å
S ×4 at 0.6462 0.3522 0.7522; neighbours 4 O at 1.43–1.50 Å
S ×4 at 0.6694 0.2979 0.4190; neighbours 4 O at 1.43–1.49 Å
S ×4 at 0.5187 0.8542 0.4183; neighbours 4 O at 1.43–1.50 Å
S ×4 at 0.8342 0.7892 0.0849; neighbours 4 O at 1.43–1.50 Å
S ×4 at 0.6869 0.3555 0.0858; neighbours 4 O at 1.43–1.50 Å
O ×4 at 0.5130 0.7010 0.6911; neighbours 1 P at 1.57 Å, 1 Sn at 1.95 Å
O ×4 at 0.8941 0.9128 0.6935; neighbours 1 S at 1.49 Å, 1 Sn at 2.04 Å
O ×4 at 0.5955 0.3844 0.6949; neighbours 1 S at 1.49 Å, 1 Sn at 2.03 Å
O ×4 at 0.9996 0.8102 0.3061; neighbours 1 P at 1.48 Å, 1 Mg at 1.91 Å
O ×4 at 0.5983 0.5991 0.3055; neighbours 1 S at 1.43 Å, 1 Mg at 2.07 Å
O ×4 at 0.9045 0.1100 0.3035; neighbours 1 S at 1.43 Å, 1 Mg at 2.03 Å
O ×4 at 0.6798 0.2075 0.3613; neighbours 1 S at 1.49 Å, 1 Sn at 2.05 Å
O ×4 at 0.5576 0.9226 0.3615; neighbours 1 S at 1.49 Å, 1 Sn at 2.04 Å
____________
Back to the page.
It's hard to say without having a full diagram, but what the note I linked to was essentially saying is if there is a way for a connection to be see on more than one interface, or if there is a way for the some traffic to take one route while other traffic can take another, and these alternate routes allowed traffic to escape notice by Snort, then you would have the asymmetric issue.
Maybe the firewall is it, but I'm not too sure it is.